Vehicle or car fleet tracking has become more and more popular and valuable over the years. According to Petropedia, a fleet tracking system is a modernized programmed device that collects fleet data to get a comprehensive picture of a vehicle’s location. Aside from location, it also captures vehicle data such as fuel consumption, mileage, and driving history among others.

Popularly known as GPS tracking, vehicle tracking offers a lot of benefits to businesses and individuals who integrate it on their vehicles. Industries like transport, logistics and companies that travels a lot need to use vehicle fleet tracking technologies.

Watch this video to learn more about GPS Fleet Tracking:

Now that you have the general idea about vehicle fleet tracking, let’s dive into the advantages of using it.


1. It can reduce operation costs

Once you have a GPS tracking device set-up in your vehicle fleet, the data you gather from it could give you information on your driver’s driving behaviors. They can be over-speeding, long stops, better routes to avoid traffic, and travel hours. This information will help you manage the fuel consumption of vehicles that could save you extra dollars.

Other than reducing fuel costs, insurance companies also offer discounts to insured vehicles that have tracking devices installed in them. So, if the worst thing happens and your vehicle got stolen, use your vehicle GPS tracking device to recover it. Your insurance company will pretty much give you a discount in case your vehicle got damaged when it’s been stolen.

2. Fast vehicle recovery

Unrelated to the page above, numbers from a calculation:
=====
## Conformers of CS[C@H]1C[C@H]1/C=C/Oc1ccccc1, calculated (isolated molecules, atoms numbered as in the SMILES, hydrogens last, ±0.1 kcal/mol)

| conformer | shape | relative energy (kcal/mol) |
| --- | --- | --- |
| 1 | C1-S2-C3-C4 -146°; C4-C5-C6-C7 -144°; C6-C7-O8-C9 -142°; C7-O8-C9-C10 -159° | 0.00 |
| 2 | C1-S2-C3-C4 -145°; C4-C5-C6-C7 -142°; C6-C7-O8-C9 8°; C7-O8-C9-C10 -103° | 0.50 |
| 3 | C1-S2-C3-C4 -148°; C4-C5-C6-C7 -23°; C6-C7-O8-C9 -18°; C7-O8-C9-C10 -63° | 1.21 |
| 4 | C1-S2-C3-C4 -145°; C4-C5-C6-C7 -12°; C6-C7-O8-C9 144°; C7-O8-C9-C10 -27° | 1.34 |
| 5 | C1-S2-C3-C4 75°; C4-C5-C6-C7 -30°; C6-C7-O8-C9 -12°; C7-O8-C9-C10 -62° | 2.16 |

-----

Bonds broken and formed, computed (gas phase, 298.15 K, bond dissociation enthalpies in kJ/mol, ±2 kJ/mol):

COC1CCCC1S + CCl (chloromethane) -> COC1CC(C)CC1S + Cl (hydrogen chloride): ΔH -38 kJ/mol
  broken: C-H in COC1CCCC1S 404, C-Cl in CCl (chloromethane) 350
  formed: C-C in COC1CC(C)CC1S 361, H-Cl in Cl (hydrogen chloride) 431
=====
-- end --

As mentioned above, vehicle or car GPS trackers help you locate your vehicle immediately in case it got stolen. You may think that it won’t happen to you, but let’s be realistic here because it happens to people every day. In Australia alone, it is estimated that a car is stolen every 12 minutes. It is very alarming not only for company cars but also for private car owners.

Most car GPS tracking devices nowadays have theft prevention features. Aside from the normal tracking features, they also come with sending alert and notification features when the device tracks an unusual or suspicious behavior in your vehicle. One of the best GPS trackers for cars and vehicle fleets is My Buddy Gard’s Car Buddy Tracker. This GPS tracking device uses a 4G network which is the best tracking coverage available in the market. It has a lot of features and functions like SOS, rules engine, setting-up geo fences, and email or text alert notification among others. If you want to invest in a GPS tracking device for your company or personal vehicle, this one’s definitely worth the money.


3. Safety of drivers and vehicles

Aside from the vehicles, your staff and drivers should be your priority concern too. During bad weather, accidents, or any situation you can’t reach your staff, GPS trackers are very helpful to track their location. This will allow you to respond in case there is a safety concern for the driver and the people with them.

4. Better customer service

There will always be instances that your customer has urgent orders that needs to be delivered. Or a service that needs to be done immediately. When that happens, it is beneficial for you to know which staff is around the area to cater to them. With the GPS devices installed in your vehicle fleet, you can know the location of your staff to accommodate your customer’s needs fast rather than making them wait for a few hours to get something done. Remember that fast service results to a happy customer.


5. Efficient vehicle utilization

With all the data collected from your vehicle fleet tracking system, your vehicle assets will be utilized efficiently. From better fuel consumption, improved driver behaviors, to safety. You can make better business decisions on how to maximise your vehicle assets with these vehicle tracking technologies.

These are just a few benefits of using vehicle fleet trackers — there are more out there. In order to fully utilize them, you need to do a research on what type of GPS tracking system will suit your business needs. This can help you use them effectively and save money from choosing the wrong type.